This past fall, Ariella Aisha Azoulay, a guest lecturer from Brown University, was invited to Cornell University’s architecture department to speak to students. Azoulay gave a biased, anti-Zionist presentation titled “Palestine Is There, Where It Has Always Been.” In it, she showed photographs of the early pioneers of the State of Israel working the land, each with their faces blacked out. She excused this erasure by saying, “I can’t bear to look at them.”
First of all, the event should have been an apolitical and factual lecture on architecture. What makes it more disturbing is that in a caption for one of her photographs that advertised the lecture, Azoulay singled out Jewish soldiers. She didn’t describe them as Israeli or Zionist soldiers, but as Jewish — resulting in a statement that is not just anti-Zionist but antisemitic.
One of the revamped photographs is the famous one of David Ben-Gurion, Israel’s first prime minister, declaring the establishment of modern-day Israel on May 14, 1948. In the doctored version, Azoulay erased not only Ben-Gurion and the rest of the people present, but also the hanging portrait of Theodor Herzl and the two Israeli flags.
This action is unsurprising considering Azoulay’s history of anti-Zionist views. The professor is a vigorous advocate of the BDS movement, which seeks to delegitimize Israel. She has compared Israeli actions to those of the Nazis, and called Israel an example of colonialism. Of course, Azoulay ignores the abundant historical and genetic evidence of a continual Jewish presence in Israel for thousands of years.
One of the most disturbing parts of Azoulay’s lecture was the response from those present.
At the outset, the Cornell chair of architecture, Andrea Lee Simitch, acknowledged that the lecture was controversial and promised to organize a future discussion with different viewpoints. In response, some 1,000 academics, architects, and Cornellians signed an open letter against bringing in another speaker. Their fear of engaging in dialogue and refusal to hear another side is the antithesis of academia, and a clear example of censorship.
This is not the only recent instance of a guest speaker at Cornell pushing an anti-Israel agenda.
Pasted in at this point: simulation data
____________
Dissociation curves, computed (isolated molecules, molecules kept rigid in the shapes that they have in contact, zero with the same shapes far apart, from a machine-learned potential, ±0.1 kcal/mol)

**O=C[C@@H](Cl)CO and F, O···H**

{"distance_angstrom": 1.29, "energy_kcal_per_mol": -0.5}
{"distance_angstrom": 1.49, "energy_kcal_per_mol": -7.5}
{"distance_angstrom": 1.69, "energy_kcal_per_mol": -8.9}
{"distance_angstrom": 1.89, "energy_kcal_per_mol": -8.2}
{"distance_angstrom": 2.09, "energy_kcal_per_mol": -6.9}
{"distance_angstrom": 2.39, "energy_kcal_per_mol": -5.0}
{"distance_angstrom": 2.69, "energy_kcal_per_mol": -3.5}
{"distance_angstrom": 3.19, "energy_kcal_per_mol": -2.0}
{"distance_angstrom": 3.69, "energy_kcal_per_mol": -1.2}
{"distance_angstrom": 4.69, "energy_kcal_per_mol": -0.5}
{"distance_angstrom": 5.69, "energy_kcal_per_mol": -0.3}
{"distance_angstrom": 7.69, "energy_kcal_per_mol": -0.1}

**NC(N)=[NH2+] and CCCC, H···C**

{"distance_angstrom": 2.08, "energy_kcal_per_mol": -3.9}
{"distance_angstrom": 2.28, "energy_kcal_per_mol": -6.7}
{"distance_angstrom": 2.48, "energy_kcal_per_mol": -7.4}
{"distance_angstrom": 2.68, "energy_kcal_per_mol": -7.0}
{"distance_angstrom": 2.88, "energy_kcal_per_mol": -6.3}
{"distance_angstrom": 3.18, "energy_kcal_per_mol": -5.0}
{"distance_angstrom": 3.48, "energy_kcal_per_mol": -3.9}
{"distance_angstrom": 3.98, "energy_kcal_per_mol": -2.5}
{"distance_angstrom": 4.48, "energy_kcal_per_mol": -1.7}
{"distance_angstrom": 5.48, "energy_kcal_per_mol": -0.8}
{"distance_angstrom": 6.48, "energy_kcal_per_mol": -0.4}
{"distance_angstrom": 8.48, "energy_kcal_per_mol": -0.2}

**CCOC=O and O=c1cc[nH]c(=O)[nH]1, O···H**

{"distance_angstrom": 1.54, "energy_kcal_per_mol": -2.0}
{"distance_angstrom": 1.74, "energy_kcal_per_mol": -6.7}
{"distance_angstrom": 1.94, "energy_kcal_per_mol": -7.7}
{"distance_angstrom": 2.14, "energy_kcal_per_mol": -7.1}
{"distance_angstrom": 2.34, "energy_kcal_per_mol": -6.1}
{"distance_angstrom": 2.64, "energy_kcal_per_mol": -4.4}
{"distance_angstrom": 2.94, "energy_kcal_per_mol": -3.1}
{"distance_angstrom": 3.44, "energy_kcal_per_mol": -1.7}
{"distance_angstrom": 3.94, "energy_kcal_per_mol": -1.0}
{"distance_angstrom": 4.94, "energy_kcal_per_mol": -0.3}
{"distance_angstrom": 5.94, "energy_kcal_per_mol": -0.1}
{"distance_angstrom": 7.94, "energy_kcal_per_mol": 0.0}
____________
Back to the text.
In November, assistant professor Julia Chang invited Sa’ed Atshan, himself an assistant professor of peace and conflict studies at Swarthmore College and author of Queer Palestine and the Empire of Critique, to address her students as part of her Gender, Feminist and Sexuality Studies course.
As preparation for the lecture, the professor required the students to read the preface and second chapter of the speaker’s book, which was an extensive “pinkwashing” accusation against Israel. Pinkwashing is another trope used in anti-Israel propaganda that accuses Israel of deflecting attention away from the plight of the Palestinians by focusing the public eye on Israel’s LGBTQ-friendly policies.
This is a straw-man argument. Israel is the only real democracy in the Middle East, and all citizens enjoy equal rights under the law regardless of race, background, or sexuality. The insistence that Israel uses its status as an LGBTQ-friendly country as propaganda holds no legitimate weight. It’s simply a recitation of facts.
Unrelated to the article above, simulation data:
~~~
Reaction energies, computed (isolated molecules, 298.15 K, ±3 kJ/mol)

reaction	ΔH (kJ/mol)
COC(=O)CCc1cccc(S)c1 + O[N+](=O)[O-] → COC(=O)CCc1cc(S)cc([N+](=O)[O-])c1 + O	-127
COC(=O)CCc1cccc(S)c1 + ClCl → COC(=O)CCc1cc(S)ccc1Cl + Cl	-125
COC(=O)CCc1cccc(S)c1 + O → CO + O=C(O)CCc1cccc(S)c1	21
COC(=O)CCc1cccc(S)c1 + ClCl → COC(=O)CC(Cl)c1cccc(S)c1 + Cl	-119
COC(=O)CCc1cccc(S)c1 + C → CCC(=O)OC + Cc1cccc(S)c1	14
COC(=O)CCc1cccc(S)c1 + O[N+](=O)[O-] → COC(=O)CCc1ccc([N+](=O)[O-])c(S)c1 + O	-116
COC(=O)CCc1cccc(S)c1 + ClCl → O=C(CCc1cccc(S)c1)OCCl + Cl	-118
COC(=O)CCc1cccc(S)c1 + C → CCc1cccc(S)c1 + COC(C)=O	14
CC(=O)C(C=O)NC(=O)c1ccccc1 + CN → CN=CC(NC(=O)c1ccccc1)C(C)=O + O	-28
CC(=O)C(C=O)NC(=O)c1ccccc1 + O[N+](=O)[O-] → CC(=O)C(C=O)NC(=O)c1ccccc1[N+](=O)[O-] + O	-104
CC(=O)C(C=O)NC(=O)c1ccccc1 + ClCl → CC(=O)C(C=O)NC(=O)c1ccccc1Cl + Cl	-106
CC(=O)C(C=O)NC(=O)c1ccccc1 + CO → COC(O)C(NC(=O)c1ccccc1)C(C)=O	-61
CC(=O)C(C=O)NC(=O)c1ccccc1 + C → CC(C=O)NC(=O)c1ccccc1 + CC=O	34
CC(=O)C(C=O)NC(=O)c1ccccc1 + ClCl → O=CC(NC(=O)c1ccccc1)C(=O)CCl + Cl	-98
CC(=O)C(C=O)NC(=O)c1ccccc1 + O → CC(=O)C(NC(=O)c1ccccc1)C(O)O	-43
CC(=O)C(C=O)NC(=O)c1ccccc1 + NO → CC(=NO)C(C=O)NC(=O)c1ccccc1 + O	-41
CC(=O)OCOC(=O)C(O)[N+](=O)[O-] + C → CC(=O)OCOC=O + CC(O)[N+](=O)[O-]	6
CC(=O)OCOC(=O)C(O)[N+](=O)[O-] + O → CC(=O)O + O=C(OCO)C(O)[N+](=O)[O-]	-5
CC(=O)OCOC(=O)C(O)[N+](=O)[O-] + O → CC(=O)OCO + O=C(O)C(O)[N+](=O)[O-]	-3
CC(=O)OCOC(=O)C(O)[N+](=O)[O-] + ClCl → O=C(CCl)OCOC(=O)C(O)[N+](=O)[O-] + Cl	-90
CC(=O)OCOC(=O)C(O)[N+](=O)[O-] + ClCl → CC(=O)OCOC(=O)C(O)(Cl)[N+](=O)[O-] + Cl	-100
CC(=O)OCOC(=O)C(O)[N+](=O)[O-] + 3 [H][H] → CC(=O)OCOC(=O)C(N)O + 2 O	-464
CC(=O)OCOC(=O)C(O)[N+](=O)[O-] → CC(=O)OCOC(=O)C(=O)[N+](=O)[O-] + [H][H]	123
CC(=O)OCOC(=O)C(O)[N+](=O)[O-] + C → CC(=O)OCOC(C)=O + O=[N+]([O-])CO	-3
~~~
The article goes on here.
Atshan is not an unbiased figure. He has taken part in national conferences for Students for Justice in Palestine (SJP), an organization that has been known to support terrorists. His speech at the 2014 SJP conference, which included the comment, “We all know Israel is an apartheid state and should be boycotted,” received a standing ovation. He has donated to UNRWA, which has been accused of providing antisemitic textbooks to Palestinian schoolchildren and of allowing the storage of arms for Hamas terrorists. Like Azoulay, Atshan has a clear anti-Israel prejudice that comes through in his work.
The common thread that comes out of the above incidents is sobering. In both cases, professors attempted to impress their own opinions on students. Even more disturbing, in the case of some Cornellians, is the apparent resistance to entertaining another point of view.
The university needs to take a stronger stance against allowing known anti-Zionist professors to present their prejudices as the only legitimate perspective. If not, students will walk away with the idea that when faced with an opinion they don’t agree with, they can do what Azoulay did and crudely erase it. No college should permit — or want to permit — that.
Originally published in The Algemeiner.
Contributed by 2020-2021 Bar-Ilan University CAMERA Fellow Tehilla Katz.